== Data ==
<<<
## Relaxed crystal structures (calculated, machine-learned potential, ±0.03 eV/atom)

LiFeF4
Space group P2_1/c (No. 14), 24 atoms in the conventional cell
Cell: a = 7.341 Å, b = 4.927 Å, c = 7.199 Å, β = 101.86 °
Li ×4 at 0.6425 0.7526 0.3367; neighbours 5 F at 1.88–2.15 Å
Fe ×4 at 0.8155 0.2568 0.1789; neighbours 6 F at 1.86–1.98 Å
F ×4 at 0.5913 0.0817 0.1947; neighbours 1 Fe at 1.88 Å, 2 Li at 1.88–1.91 Å
F ×4 at 0.6959 0.5753 0.0836; neighbours 1 Fe at 1.86 Å, 2 Li at 1.94–2.13 Å
F ×4 at 0.8146 0.0936 0.9344; neighbours 2 Fe at 1.93–1.98 Å, 1 Li at 2.15 Å
F ×4 at 0.9439 0.9345 0.3028; neighbours 2 Fe at 1.95 Å
Volume 63.7 Å³ per formula unit, formation energy -2.796 eV/atom

---

LiFe2F5
Space group Cc (No. 9), 32 atoms in the conventional cell
Cell: a = 10.505 Å, b = 5.290 Å, c = 7.385 Å, β = 111.85 °
Li ×4 at 0.0194 0.1081 0.9654; neighbours 4 F at 1.79–2.03 Å
Fe ×4 at 0.8151 0.4943 0.1257; neighbours 6 F at 1.98–2.14 Å
Fe ×4 at 0.1904 0.4950 0.3822; neighbours 6 F at 2.01–2.14 Å
F ×4 at 0.9991 0.3622 0.7723; neighbours 1 Li at 1.91 Å, 2 Fe at 1.98–2.01 Å
F ×4 at 0.8759 0.8452 0.5378; neighbours 1 Li at 1.79 Å, 2 Fe at 2.02–2.09 Å
F ×4 at 0.7991 0.3175 0.3674; neighbours 3 Fe at 2.08–2.10 Å
F ×4 at 0.1875 0.3063 0.1325; neighbours 1 Li at 2.03 Å, 3 Fe at 2.09–2.14 Å
F ×4 at 0.1289 0.8437 0.9671; neighbours 1 Li at 1.81 Å, 2 Fe at 2.03–2.08 Å
Volume 95.2 Å³ per formula unit, formation energy -2.607 eV/atom

---

LiFeF3
Space group Amm2 (No. 38), 20 atoms in the conventional cell
Cell: a = 3.181 Å, b = 9.997 Å, c = 7.102 Å
Li ×2 at 0.0000 0.0000 0.9545; neighbours 6 F at 2.15–2.23 Å
Li ×2 at 0.0000 0.0000 0.5038; neighbours 4 F at 1.83–1.86 Å
Fe ×4 at 0.5000 0.7534 0.2508; neighbours 6 F at 2.03–2.10 Å
F ×4 at 0.0000 0.8690 0.3233; neighbours 1 Li at 1.83 Å, 2 Fe at 2.03 Å
F ×4 at 0.5000 0.3591 0.4997; neighbours 2 Fe at 2.07–2.10 Å, 2 Li at 2.15 Å
F ×4 at 0.0000 0.1267 0.6962; neighbours 2 Li at 1.86–2.23 Å, 2 Fe at 2.07 Å
Volume 56.5 Å³ per formula unit, formation energy -2.681 eV/atom

---

Li2FeF4
Space group P1 (No. 1), 56 atoms in the conventional cell
Cell: a = 4.932 Å, b = 10.220 Å, c = 11.772 Å, α = 89.69 °, β = 89.98 °, γ = 89.86 °
Li ×1 at 0.0147 0.9957 0.6560; neighbours 6 F at 1.95–2.12 Å
Li ×1 at 0.0074 0.0027 0.3355; neighbours 4 F at 1.83–1.98 Å
Li ×1 at 0.5079 0.9956 0.4306; neighbours 6 F at 1.90–2.34 Å
Li ×1 at 0.0662 0.0684 0.0074; neighbours 4 F at 1.77–1.89 Å
Li ×1 at 0.9202 0.6714 0.1452; neighbours 4 F at 1.78–1.88 Å
Li ×1 at 0.9752 0.7568 0.7961; neighbours 5 F at 1.85–2.11 Å
Li ×1 at 0.4659 0.7406 0.2785; neighbours 6 F at 1.92–2.37 Å
Li ×1 at 0.4462 0.8192 0.6545; neighbours 4 F at 1.80–1.93 Å
Li ×1 at 0.4347 0.5675 0.5071; neighbours 4 F at 1.77–1.89 Å
Li ×1 at 0.9923 0.4955 0.9297; neighbours 6 F at 1.90–2.32 Å
Li ×1 at 0.4931 0.5024 0.8353; neighbours 4 F at 1.83–1.99 Å
Li ×1 at 0.4851 0.4954 0.1555; neighbours 6 F at 1.95–2.12 Å
Li ×1 at 0.5784 0.1726 0.6457; neighbours 4 F at 1.78–1.88 Å
Li ×1 at 0.5256 0.2569 0.2959; neighbours 5 F at 1.85–2.13 Å
Li ×1 at 0.0317 0.2414 0.7794; neighbours 6 F at 1.92–2.33 Å
Li ×1 at 0.0546 0.3197 0.1541; neighbours 4 F at 1.80–1.93 Å
Fe ×1 at 0.5126 0.9968 0.8657; neighbours 6 F at 1.96–2.18 Å
Fe ×1 at 0.5099 0.9968 0.1559; neighbours 6 F at 1.95–2.15 Å
Fe ×1 at 0.9962 0.7693 0.5033; neighbours 6 F at 1.93–2.15 Å
Fe ×1 at 0.4749 0.7320 0.0050; neighbours 6 F at 1.96–2.16 Å
Fe ×1 at 0.9909 0.4970 0.6557; neighbours 6 F at 1.95–2.16 Å
>>>

== Task ==
Copy the lines above from the one with "1.92–2.33" on.

== Answer ==
Li ×1 at 0.0317 0.2414 0.7794; neighbours 6 F at 1.92–2.33 Å
Li ×1 at 0.0546 0.3197 0.1541; neighbours 4 F at 1.80–1.93 Å
Fe ×1 at 0.5126 0.9968 0.8657; neighbours 6 F at 1.96–2.18 Å
Fe ×1 at 0.5099 0.9968 0.1559; neighbours 6 F at 1.95–2.15 Å
Fe ×1 at 0.9962 0.7693 0.5033; neighbours 6 F at 1.93–2.15 Å
Fe ×1 at 0.4749 0.7320 0.0050; neighbours 6 F at 1.96–2.16 Å
Fe ×1 at 0.9909 0.4970 0.6557; neighbours 6 F at 1.95–2.16 Å